Dr. Dwight’s Revision (1801)
“In 1797 the project of a second authorized revision of Watts’s Psalms took definite shape. In June of that year the General Association of Connecticut requested President [Timothy] Dwight ‘to revise Dr. Watts’s imitation of the Psalms of David, so as to accommodate them to the state of the American Churches; and to supply the deficiency of those Psalms which Dr. Watts had omitted.’”–Benson, p. 75.
Dr Dwight’s revision appeared in 1801 at Hartford with the following title page:
The Psalms of David imitated in the language of the New Testament and applied to the Christian use and worship / by I. Watts ; a new edition in which the Psalms, omitted by Dr. Watts, are versified, local passages altered, and a number of Psalms are versified anew, in proper metres by Timothy Dwight …
(NOTE: The following list is an approximation of the varied publication history of The Psalms of David imitated in the language of the New Testament … and in no way should be considered complete. Additionally, the terms “edition,” “printing,” and “issue” have not been used consistently in various bibliographies. Therefore, the usage of such terms has little bearing on the organization of this list.)
(Beinecke copies are noted in bold.)
- 1801 (P)
Hartford : Printed by Hudson and Goodwin, 1801. (Za D96 801P)
Shaw & Shoemaker 1621
- 1802 (Pb)
Brooksfield, Mass. : E. Merriam & Co., 1802.
Shaw & Shoemaker 1894
- 1803 (Pc)
Exeter, New Hampshire : Henry Ranlet, 1803.
Shaw & Shoemaker 3807Keene, N.H. : Printed by and for John Prentiss, 1803.
Shaw & Shoemaker 3808[New Haven] : Printed for Hudson & Goodwin, 1803. (Za D96 801Pcc)
Shaw & Shoemaker 3815 - 1804 (Pd)
Boston : Printed by David Carlisle,1804.
Shaw & Shoemaker 5861Charlestown : S. Etheridge, 1804.
Shaw & Shoemaker 5862New Brunswick : Printed by A. Blauvelt, 1804. (Za D96 801Pdc)
Shaw & Shoemaker 5865Albany : Printed and published by Whiting, Backus & Whiting …, 1804.
(Za D96 801Pdd)
Shaw & Shoemaker 6209 - 1807 (Pe)
Philadelphia : Printed by Bartram & Reynolds for Thomas Dobson, 1807.
Shaw & Shoemaker 12137
- 1808 (Pf)
[New Haven] : Printed for Hudson & Goodwin, 1808. (Za D96 801Pf - 4 copies)
Shaw & Shoemaker 14499
- 1809 (Pg)
Montpelier, Vt. : J. Parks, 1809.
Shaw & Shoemaker 17013New York : Published and sold by J. Seymour & Co., 1809. (Za D96 801Pgb - 2 copies)
Shaw & Shoemaker 17278 - 1811 (Ph)
Hartford : Printed by Hudson & Goodwin, 1811.
Shaw & Shoemaker 22377
- 1812 (Pi)
New Haven : Published by Howe & Deforest, Walter & Steele, and Samuel Wadsworth, 1812. (Za D96 801Pia - 2 copies)
Shaw & Shoemaker 24845Walpole, N.H. : Isaiah Thomas & Co., 1812.
Shaw & Shoemaker 24849 - 1813 (Pj)
Boston, Mass. : Printed by Nathaniel Willis, 1813.
Shaw & Shoemaker 27924Concord, N.H. : Printed by I. and W.R. Hill, 1813.
Shaw & Shoemaker 27925Haverhill, Mass. : Published and sold by W.B. & H.G. Allen, 1813.
Shaw & Shoemaker 27926Philadelphia : Benjamin C. Buzby, 1813.
Shaw & Shoemaker 27927 - 1814 (Pk)
Hartford : Printed by Hudson & Goodwin, 1814. (Za D96 801Pka)
Shaw & Shoemaker 30892Montpelier, Vt.: Lucius Q.C. Bowles, 1814.
Shaw & Shoemaker 30893Newburyport [Mass.] : W.B. Allen & Co., 1814.
Shaw & Shoemaker 30894 - 1815 (PL)
Exeter [N.H.] : Published and sold by C. Norris & Co., 1815.
Shaw & Shoemaker 34096
- 1816 (Pm)
Exeter [N.H.] : C. Norris & Co., 1816.
Shaw & Shoemaker 36982Havervill, Mass. : Burrill and Tileston,1816.
Shaw & Shoemaker 36983New York : E. Duyckinck, 1816. (Za D96 801Pmc)
Shaw & Shoemaker 36984New York : Rob. McDermott, 1816. (Za D96 801Pmd - 2 copies)
Shaw & Shoemaker 36985Newburyport, Mass. : Printed by Wm. Hastings …, 1816.
Shaw & Shoemaker 36986 - 1817 (Pn)
Albany : Printed by Websters and Skinners, 1817. (Za D96 801Pna - 2 copies)
Shaw & Shoemaker 40223Hartford : Printed and published by George Goodwin and Sons, 1817. (Za D96 801Pnb - 2 copies)
Shaw & Shoemaker 40225New York : J.L. Tiffany, 1817. (Za D96 801Pnc)
Shaw & Shoemaker 40228 - 1818 (Po)
Newburyport : Published for West & Richardson …, 1818.
- 1819 (Pp)
Hartford : G. Goodwin and Sons, 1819. (Za D96 801Pp)
Shaw & Shoemaker 47339
- 1821 (Pq)
New Haven : Wadsworth, 1821. (Za D96 801Pq)
Shoemaker 4693
- 1822 (Pr)
New York : Published and sold by Charles Starr, 1822. (Za D96 801Pr)
Shoemaker 8042
- 1827 (Ps)
New Haven : L N. Whiting, 1827. (Za D96 801Ps - 2 copies)
Shoemaker 28168
- 1828 (Pt)
Elizabethtown, N.J. : Elijah Booth, 1828.Philadelphia : S. Eckstein, 1828.
Philadelphia : Published by M’Carty and Davis, 1828.
- 1829 (Pu)
Philadelphia : J. M’Dowell, 1829.
- 1830 (Pv)
Hartford : Printed by P.B. Gleason and Co. …, 1830. (Za D96 801Pv)
Checklist Amer. imprints 523
- 1832 (Pw)
New Haven : Durrie & Peck, 1832. (Za D96 801Pw - 2 copies)
- 1834 (Px)
New Haven : Durrie & Peck, 1834.Geneva : Published by R. Robbins, 1834.
Elizabethtown, N.J. : T.O. Sayre, 1834.
- 1836 (Py)
Elizabeth-Town, N.J. : T.O. Sayre, 1836.Cooperstown : H. & E. Phinney, 1836.
- 1837 (Pz)
New Haven : Durrie & Peck, 1837. (Za D96 801Pz)1839 (P*)
Derby : Printed and published by Henry Mozley and Son : 1839.
This listing was compiled with the help of the following sources:
Benson, Louis F. “The American revision of Watts’s ‘Psalms’ ” in Journal of the Presbyterian Historical Society, vol. II (1903-1904), pp. 18-34, 75-89.
Blanck, Jacob. Bibliography of American Literature.
Evans, Charles. American bibliography: a chronological dictionary of all books, pamphlets, and periodical publications printed in the United States of America from the genesis of printing in 1639 down to and including the year 1820.

== Exercise ==
Copy the lines below from the one with "113.0" on.

== Given ==
____________
## Bond dissociation enthalpies, calculated (gas phase, 298.15 K, some bonds left out, ±0.5 kcal/mol)

### CC(C)CNC(=O)C(CCO)C(F)(F)F

bond: radicals formed | bond dissociation enthalpy (kcal/mol)
C-C: isopropyl radical (C[CH]C) + [CH2]NC(=O)C(CCO)C(F)(F)F | 79.9
C-C: CC(C)CN[C]=O + OCC[CH]C(F)(F)F | 85.7
C-C: [CH2]C(C(=O)NCC(C)C)C(F)(F)F + [CH2]O | 87.3
C-C: CC(C)CNC(=O)[CH]C(F)(F)F + [CH2]CO | 88.9
C-C: CC(C)CNC(=O)[CH]CCO + F[C](F)F | 89.2
C-C: methyl radical ([CH3]) + C[CH]CNC(=O)C(CCO)C(F)(F)F | 89.9
C-H: CC(C)CNC(=O)C(C[CH]O)C(F)(F)F + hydrogen atom ([H]) | 91.1
C-H: CC(C)[CH]NC(=O)C(CCO)C(F)(F)F + hydrogen atom ([H]) | 92.1
C-H: CC(C)CNC(=O)[C](CCO)C(F)(F)F + hydrogen atom ([H]) | 93.2
C-O: [CH2]CC(C(=O)NCC(C)C)C(F)(F)F + hydroxyl radical ([OH]) | 93.8
C-H: CC(C)CNC(=O)C([CH]CO)C(F)(F)F + hydrogen atom ([H]) | 96.7
C-H: C[C](C)CNC(=O)C(CCO)C(F)(F)F + hydrogen atom ([H]) | 97.1
C-N: CC(C)C[NH] + O=[C]C(CCO)C(F)(F)F | 97.4
C-N: [CH2]C(C)C + [NH]C(=O)C(CCO)C(F)(F)F | 97.9
C-H: [CH2]C(C)CNC(=O)C(CCO)C(F)(F)F + hydrogen atom ([H]) | 100.4
O-H: CC(C)CNC(=O)C(CC[O])C(F)(F)F + hydrogen atom ([H]) | 103.3
N-H: CC(C)C[N]C(=O)C(CCO)C(F)(F)F + hydrogen atom ([H]) | 106.2
C-F: CC(C)CNC(=O)C(CCO)[C](F)F + fluorine atom ([F]) | 125.5

### NC=CCOO

O-O: NC=CC[O] + hydroxyl radical ([OH]) | 44.4
C-O: [CH2]C=CN + [O]O | 54.8
O-H: NC=CCO[O] + hydrogen atom ([H]) | 85.0
N-H: [NH]C=CCOO + hydrogen atom ([H]) | 90.6
C-N: amino radical ([NH2]) + [CH]=CCOO | 105.0
C-H: N[C]=CCOO + hydrogen atom ([H]) | 107.4
C-H: NC=[C]COO + hydrogen atom ([H]) | 112.1

### CN(C)C1CCCN1

C-N: C[N]C + [CH]1CCCN1 | 73.9
C-N: methyl radical ([CH3]) + C[N]C1CCCN1 | 77.1
C-H: CN(C)[C]1CCCN1 + hydrogen atom ([H]) | 89.4
C-H: CN(C)C1CC[CH]N1 + hydrogen atom ([H]) | 91.1
C-H: [CH2]N(C)C1CCCN1 + hydrogen atom ([H]) | 91.7
N-H: CN(C)C1CCC[N]1 + hydrogen atom ([H]) | 93.3
C-H: CN(C)C1C[CH]CN1 + hydrogen atom ([H]) | 97.4
C-H: CN(C)C1[CH]CCN1 + hydrogen atom ([H]) | 98.7

### [SiH3]c1cccc(CCl)c1

C-Cl: [CH2]c1cccc([SiH3])c1 + chlorine atom ([Cl]) | 71.5
C-H: [SiH3]c1cccc([CH]Cl)c1 + hydrogen atom ([H]) | 86.3
Si-H: [SiH2]c1cccc(CCl)c1 + hydrogen atom ([H]) | 90.2
C-Si: [SiH3] + ClCc1c[c]ccc1 | 97.9
C-C: [SiH3]c1c[c]ccc1 + [CH2]Cl | 100.4
C-H: [SiH3]c1[c]ccc(CCl)c1 + hydrogen atom ([H]) | 111.5
C-H: [SiH3]c1[c]c(CCl)ccc1 + hydrogen atom ([H]) | 111.6
C-H: [SiH3]c1c[c]cc(CCl)c1 + hydrogen atom ([H]) | 112.6
C-H: [SiH3]c1cc[c]c(CCl)c1 + hydrogen atom ([H]) | 113.0

### CS(=O)C(=S)C[N+](=O)[O-]

C-N: [CH2]C(=S)S(C)=O + O=[N+][O-] | 36.9
C-S: C[S]=O + O=[N+]([O-])C[C]=S | 47.2
C-S: methyl radical ([CH3]) + O=[S]C(=S)C[N+](=O)[O-] | 49.7
C-C: CS(=O)[C]=S + [CH2][N+](=O)[O-] | 81.7
C-H: CS(=O)C(=S)[CH][N+](=O)[O-] + hydrogen atom ([H]) | 85.3
C-H: [CH2]S(=O)C(=S)C[N+](=O)[O-] + hydrogen atom ([H]) | 102.8

### CNS(=O)(=O)COC(C)=O

C-S: CN[S](=O)=O + [CH2]OC(C)=O | 70.0
N-S: C[NH] + CC(=O)OC[S](=O)=O | 75.1
C-O: [CH2]S(=O)(=O)NC + CC([O])=O | 87.7
C-N: methyl radical ([CH3]) + CC(=O)OCS([NH])(=O)=O | 90.2
C-H: [CH2]NS(=O)(=O)COC(C)=O + hydrogen atom ([H]) | 95.5
C-C: CNS(=O)(=O)CO[C]=O + methyl radical ([CH3]) | 96.8
C-H: CNS(=O)(=O)[CH]OC(C)=O + hydrogen atom ([H]) | 99.1
C-H: [CH2]C(=O)OCS(=O)(=O)NC + hydrogen atom ([H]) | 99.9
C-O: CNS(=O)(=O)C[O] + acetyl radical (C[C]=O) | 100.2
N-H: C[N]S(=O)(=O)COC(C)=O + hydrogen atom ([H]) | 102.3

### CC(=O)Nc1ccc(Cl)s1

C-N: acetyl radical (C[C]=O) + [NH]c1ccc(Cl)s1 | 74.1
N-H: CC(=O)[N]c1ccc(Cl)s1 + hydrogen atom ([H]) | 83.7
____________

== Solution ==
C-H: [SiH3]c1cc[c]c(CCl)c1 + hydrogen atom ([H]) | 113.0

### CS(=O)C(=S)C[N+](=O)[O-]

C-N: [CH2]C(=S)S(C)=O + O=[N+][O-] | 36.9
C-S: C[S]=O + O=[N+]([O-])C[C]=S | 47.2
C-S: methyl radical ([CH3]) + O=[S]C(=S)C[N+](=O)[O-] | 49.7
C-C: CS(=O)[C]=S + [CH2][N+](=O)[O-] | 81.7
C-H: CS(=O)C(=S)[CH][N+](=O)[O-] + hydrogen atom ([H]) | 85.3
C-H: [CH2]S(=O)C(=S)C[N+](=O)[O-] + hydrogen atom ([H]) | 102.8

### CNS(=O)(=O)COC(C)=O

C-S: CN[S](=O)=O + [CH2]OC(C)=O | 70.0
N-S: C[NH] + CC(=O)OC[S](=O)=O | 75.1
C-O: [CH2]S(=O)(=O)NC + CC([O])=O | 87.7
C-N: methyl radical ([CH3]) + CC(=O)OCS([NH])(=O)=O | 90.2
C-H: [CH2]NS(=O)(=O)COC(C)=O + hydrogen atom ([H]) | 95.5
C-C: CNS(=O)(=O)CO[C]=O + methyl radical ([CH3]) | 96.8
C-H: CNS(=O)(=O)[CH]OC(C)=O + hydrogen atom ([H]) | 99.1
C-H: [CH2]C(=O)OCS(=O)(=O)NC + hydrogen atom ([H]) | 99.9
C-O: CNS(=O)(=O)C[O] + acetyl radical (C[C]=O) | 100.2
N-H: C[N]S(=O)(=O)COC(C)=O + hydrogen atom ([H]) | 102.3

### CC(=O)Nc1ccc(Cl)s1

C-N: acetyl radical (C[C]=O) + [NH]c1ccc(Cl)s1 | 74.1
N-H: CC(=O)[N]c1ccc(Cl)s1 + hydrogen atom ([H]) | 83.7